Active Buffs, 500% Power Gain
Today I was running Expert quest in Modok Lab I got this Unstoppable Colossus with a buff power gain 100%, a buff power gain 200% and a Cornered Power Gain 200%.
So, with all this actived he could gain 500%, it's crazy.
I saw many things weird in this Lab, but the randomize system really need some work to prevent that and make better experiences for players.
Any thoughts?
So, with all this actived he could gain 500%, it's crazy.
I saw many things weird in this Lab, but the randomize system really need some work to prevent that and make better experiences for players.
Any thoughts?
ROFL so you think the "randomize system" needs work to prevent ending up with completely random nodes. Do you even hear how you sound?
-- a data listing --
____________
Proton affinities (calculated, gas phase, 298.15 K, machine-learned potential, ±0.5 kcal/mol)

**CC#CC=COc1ccccc1**

ion formed	atom	proton affinity (kcal/mol)
CC#CC=C[OH+]c1ccccc1	O	191.4

**CCc1cc(C(N)=O)n[nH]1**

ion formed	atom	proton affinity (kcal/mol)
CCc1cc(C(N)=[OH+])n[nH]1	O	218.8
CCc1cc(C(N)=O)[nH+][nH]1	N	216.4

**Cc1ccc(-c2ccc(S(C)=O)o2)cc1**

ion formed	atom	proton affinity (kcal/mol)
Cc1ccc(-c2ccc(S(C)=[OH+])o2)cc1	O	221.2

**C=CCOC(F)C=C**

ion formed	atom	proton affinity (kcal/mol)
C=CC[OH+]C(F)C=C	O	190.7

**CS(=O)(=O)N1CCC(N)CC1**

ion formed	atom	proton affinity (kcal/mol)
CS(=O)(=[OH+])N1CCC(N)CC1	O	201.0

**CS(=O)(=O)C(CCC#N)C(=O)O**

ion formed	atom	proton affinity (kcal/mol)
CS(=O)(=[OH+])C(CCC#N)C(=O)O	O	194.3
CS(=O)(=O)C(CCC#[NH+])C(=O)O	N	194.1
CS(=O)(=O)C(CCC#N)C(O)=[OH+]	O	192.3
CS(=O)(=O)C(CCC#N)C(=O)[OH2+]	O	178.9

**CC(C)(C)c1cccc(OCF)c1**

ion formed	atom	proton affinity (kcal/mol)
CC(C)(C)c1cccc([OH+]CF)c1	O	182.5

-----

Calculated positions (Å), relaxed molecules. Atoms in the order of the SMILES, hydrogens last

C=C(CO/C=C\CN)C(F)F

Angles: C1–C2–C3 124°, C1–C2–C9 120°, C3–C2–C9 116°, C2–C3–O4 112°, C3–O4–C5 115°, O4–C5–C6 122°, C5–C6–C7 123°, C6–C7–N8 110°, C2–C9–F10 110°, C2–C9–F11 110°, F10–C9–F11 106°

22
C=C(CO/C=C\CN)C(F)F
C -1.640 0.288 -0.308
C -0.952 1.217 -0.969
C 0.490 1.557 -0.703
O 1.081 0.693 0.246
C 1.455 -0.519 -0.249
C 1.569 -1.589 0.535
C 1.197 -1.586 1.986
N -0.205 -2.013 2.148
C -1.610 2.001 -2.053
F -1.511 3.338 -1.802
F -0.975 1.795 -3.245
H -1.198 -0.308 0.479
H -2.678 0.109 -0.556
H 0.564 2.562 -0.292
H 1.054 1.537 -1.640
H 1.682 -0.540 -1.310
H 1.918 -2.504 0.077
H 1.277 -0.574 2.377
H 1.898 -2.215 2.541
H -0.437 -2.054 3.133
H -0.318 -2.952 1.789
H -2.662 1.754 -2.182

CC#Cc1ccc(CF)cc1

Angles: C1–C2–C3 180°, C2–C3–C4 180°, C3–C4–C5 120°, C3–C4–C11 121°, C5–C4–C11 119°, C4–C5–C6 120°, C5–C6–C7 121°, C6–C7–C8 119°, C6–C7–C10 119°, C8–C7–C10 122°, C7–C8–F9 111°, C7–C10–C11 120°, C4–C11–C10 121°

20
CC#Cc1ccc(CF)cc1
C -0.714 -2.909 -3.548
C -0.495 -1.998 -2.430
C -0.309 -1.241 -1.506
C -0.086 -0.346 -0.413
C 1.124 -0.374 0.292
C 1.337 0.497 1.348
C 0.354 1.411 1.725
C 0.625 2.339 2.872
F -0.453 3.173 3.108
C -0.849 1.443 1.030
C -1.067 0.571 -0.031
H 0.030 -2.749 -4.327
H -1.700 -2.754 -3.983
H -0.646 -3.945 -3.220
H 1.888 -1.080 0.001
H 2.277 0.464 1.884
H 0.813 1.779 3.789
H 1.489 2.972 2.663
H -1.614 2.148 1.319
H -2.003 0.597 -0.571

NC[C@@H](O)c1ccc(F)cc1

Angles: N1–C2–C3 109°, C2–C3–O4 109°, C2–C3–C5 111°, O4–C3–C5 110°, C3–C5–C6 120°, C3–C5–C11 121°, C6–C5–C11 119°, C5–C6–C7 121°, C6–C7–C8 118°, C7–C8–F9 119°, C7–C8–C10 122°, F9–C8–C10 119°, C8–C10–C11 119°, C5–C11–C10 121°

21
NC[C@@H](O)c1ccc(F)cc1
N -0.835 -0.759 -3.113
C -0.299 -0.875 -1.758
C -0.335 0.503 -1.102
O -1.641 1.027 -1.198
C 0.084 0.425 0.340
C 1.434 0.471 0.673
C 1.852 0.341 1.993
C 0.888 0.169 2.970
F 1.278 0.050 4.251
C -0.462 0.125 2.676
C -0.860 0.253 1.350
H -0.138 -0.394 -3.747
H -1.123 -1.658 -3.471
H 0.717 -1.278 -1.710
H -0.953 -1.535 -1.186
H 0.369 1.157 -1.634
H -1.957 0.738 -2.065
H 2.175 0.621 -0.102
H 2.895 0.380 2.269
H -1.179 0.001 3.474
H -1.908 0.238 1.092

CC(=O)CCO/C=C/C#N

Angles: C1–C2–O3 122°, C1–C2–C4 117°, O3–C2–C4 121°, C2–C4–C5 112°, C4–C5–O6 107°, C5–O6–C7 116°, O6–C7–C8 127°, C7–C8–C9 119°, C8–C9–N10 179°

19
CC(=O)CCO/C=C/C#N
C 1.525 -3.154 0.920
C 0.980 -2.021 0.092
O 1.039 -2.017 -1.118
C 0.354 -0.871 0.848
C -0.127 0.211 -0.088
O -0.680 1.247 0.722
C -1.152 2.317 0.077
____________
(end of the data)
Here's a thought. Think before you post.
Luckily, every now and then it gives a buff to some champion that cannot use it, so I guess it is a bit balanced, but still, some combinations should be audited and corrected.
It's very simple
Pasted in at this point: numbers from a calculation
/*
Bond dissociation enthalpy by substituent, computed (gas phase, 298.15 K, ±0.6 kcal/mol)

| substituent | molecule | product | bond dissociation enthalpy (kcal/mol) |
| --- | --- | --- | --- |
| trimethylsilyl | COc1ccc(CC(O)[Si](C)(C)C)cc1 | COc1ccc(CC([O])[Si](C)(C)C)cc1 + [H] | 94.7 |
| H | COc1ccc(CCO)cc1 | COc1ccc(CC[O])cc1 + [H] | 106.0 |
| amino | COc1ccc(CC(N)O)cc1 | COc1ccc(CC(N)[O])cc1 + [H] | 106.5 |
| hydroxy | COc1ccc(CC(O)O)cc1 | COc1ccc(CC([O])O)cc1 + [H] | 106.8 |
| hydroxymethyl | COc1ccc(CC(O)CO)cc1 | COc1ccc(CC([O])CO)cc1 + [H] | 107.3 |
| fluoromethyl | COc1ccc(CC(O)CF)cc1 | COc1ccc(CC([O])CF)cc1 + [H] | 107.5 |
| cyano | COc1ccc(CC(O)C#N)cc1 | COc1ccc(CC([O])C#N)cc1 + [H] | 108.7 |

* * *

Computed enthalpies of isomers (gas phase, 298.15 K, ±0.3 kcal/mol):

C16H20O

| isomer | ΔH relative to the lowest isomer listed (kcal/mol) |
| --- | --- |
| C=C(CO/C=C\Cc1ccccc1)C1CCC1 | 0.0 |
| C=C(CO/C=C/Cc1ccccc1)C1CCC1 | 0.3 |

C11H13F3N4O3S

| isomer | ΔH relative to the lowest isomer listed (kcal/mol) |
| --- | --- |
| CCN(C)/C(=C/c1cncc(C=O)n1)S(=O)(=O)NC(F)(F)F | 0.0 |
| CCN(C)/C(=C\c1cncc(C=O)n1)S(=O)(=O)NC(F)(F)F | 0.9 |
*/
As bad as it is when that comes up, the fact that players have reroll dice actually makes this something that is more likely to operate in favor of the players than against them. The math is lengthy, but the short version is that when the system is completely random there's a chance to get stacked up buffs like this, but if you rig the system to eliminate this possibility then you increase the chances for all the buffs to be different. Because more of the buffs work against the player than for the player, the more diverse the buffs are forced to be the more likely it is you will have a worse combination for the player.
For example, I actually got a related set: Cornered, Cornered, Power Gain. That's also potentially bad but with Magik you can eliminate the problem with cornered (no bleed or poison) and you can power lock. If you are good enough to bait and evade well enough to work around one power gain buff until you get to SP2, you're home free. But if that was rigged to reroll the duplicate cornered I could have gotten the high degen or the fast poison debuff which then makes that strategy far less viable. Since I can reroll, I would rather the system sometimes stack duplicates because sometimes that is good for me and sometimes that is bad for me, but I get rerolls. When the buffs are forced to be all different there is a much higher chance that at least one of them will be highly problematic.
Rolling the dice does always work, in that it always gives you a randomly generated set of buffs.
I don't bother with these anymore so I just quit after my entire team died. It's really not worth the effort or the grind.
When your last pull is a 5* She Hulk you tend to stop trying for 5* shards. no motivation just do the very minimum.
Game is just rigged.
Yes, it always gives something random, I am just expecting it not to be the same set 4 times in a row. At least they shouldn't repeat the exact set twice in a row, I am ok if it repeats after 2 rolls, but it is pretty annoying to get the same debuff over and over.
But I said, with all this actived he could gain %500. You can also put poison, incinerate, shock on him, etc
You know what I mean. I'd say Unnecessary, the way you talked.
But let's put some point, the combinations could be improved to prevent similar buffs like I posted, and when you reroll you get different buffs (because even we know they are "random", but sometimes you have to reroll 3 or 4 times to get different buffs, they are the same, at some point).
Ex: think that we have 6 fights per quest, and for every opponent you have to reroll 3 or 4 times because the combinations, so you have to reroll 18 to 24 in a single quest, but you only get 4 per cicle of quest. If you think in this way, sometimes don't worth the quest when you get those things.
Do you get it now?
If I incinerate with Hyperion or shock with Nebula, yes, it will be damage over time.
And I think frostbite or cold snap don't act as damage over time to activate this buff (but I didn't test with last update yet to see if trigger on, in fact).
I got a 500% plus power gain Hyperion in my original. 200% for both players and 300% for him. No cornered either